Over time, you may find unintended inhabitants in your isopod setups. Are they harmful? How do we deal with them?
Springtails are commonly added to isopod enclosures as they help to clear mould and leftover food. Just be sure not to overfeed as a boom in the springtail population may affect some sensitive isopod species.

Most mites are harmless but predatory mites may pose a problem when in large numbers. The mite population usually goes up when there is excess protein-based food in the enclosure. Just stop or drastically reduce protein feeds for a couple of weeks and the mites will disappear.

Pest snails may appear in the soil or moss from time to time. Be sure to remove them on sight as they are known to prey on isopod mancae, especially when they are moulting.
One way to quickly get rid of snails is to put bait out in the open. It can be a slice of carrot or even a piece of cuttlebone. Simply remove the bait together with the clustered adults.
Fungus Gnats
Fungus gnats are generally harmless to isopods, although their larvae can deplete your food sources when in large numbers. Isopod keepers tend to be more concerned with the visible and irritating adults, especially when there is a population boom.

- Bacillus thuringiensis israelensis (BTI) is sold as a mosquito killer. You can soak the BTI bits or dunks in water before watering your enclosures, or just sprinkle some BTI bits on the wet corner. The water soaked with BTI will kill the fungus gnat larvae, so the effects may take some time.
- Sticky paper/board is excellent for trapping adult flies like fungus gnats. Just be careful to place them where isopods could never reach.
- You can physically press on them to kill them but it is a long process to kill them all.
(a data listing from elsewhere)
<<<
Reactions of Sb2O3 with oxides of the alkali metals (calculated, ±4 kcal/mol)

element,reaction,reaction energy per formula unit formed (kcal/mol),change in volume (%)
K,2 K2O + Sb2O3 → K4Sb2O5,-102,4.7
Rb,2 Rb2O + Sb2O3 → Rb4Sb2O5,-110,6.1
Cs,2 Cs2O + Sb2O3 → Cs4Sb2O5,-103,5.0

---

Reactions of Sb2Se3 with selenides of the alkali metals (±5 kcal/mol)

Na: reaction 3 Na2Se + Sb2Se3 -> 2 Na3SbSe3; energy per formula unit of product −11 kcal/mol. K: reaction 3 K2Se + Sb2Se3 -> 2 K3SbSe3; energy per formula unit of product −30 kcal/mol. Rb: reaction 3 Rb2Se + Sb2Se3 -> 2 Rb3SbSe3; energy per formula unit of product −33 kcal/mol. Cs: reaction 3 Cs2Se + Sb2Se3 -> 2 Cs3SbSe3; energy per formula unit of product −35 kcal/mol.

---

Reactions of ScCl3 with chlorides of the alkali metals (±0.07 eV)

| element | reaction | energy per formula unit of product (eV) |
| --- | --- | --- |
| Li | 3 LiCl + ScCl3 ⟶ Li3ScCl6 | 0.01 |
| Na | 3 NaCl + ScCl3 ⟶ Na3ScCl6 | -0.07 |
| K | 3 KCl + ScCl3 ⟶ K3ScCl6 | -0.58 |
| Rb | 3 RbCl + ScCl3 ⟶ Rb3ScCl6 | -0.08 |
| Cs | 3 CsCl + ScCl3 ⟶ Cs3ScCl6 | -0.98 |

---

Reactions of Tl2O3 with oxides of the alkali metals (±1.5 kcal/mol)

Li: reaction Li2O + Tl2O3 -> 2 LiTlO2; reaction energy per formula unit formed -2 kcal/mol; change in volume 5.9 %. Na: reaction Na2O + Tl2O3 -> 2 NaTlO2; reaction energy per formula unit formed -19 kcal/mol; change in volume -7.3 %. K: reaction K2O + Tl2O3 -> 2 KTlO2; reaction energy per formula unit formed -24 kcal/mol; change in volume -10.2 %. Rb: reaction Rb2O + Tl2O3 -> 2 RbTlO2; reaction energy per formula unit formed -23 kcal/mol; change in volume -11.6 %. Cs: reaction Cs2O + Tl2O3 -> 2 CsTlO2; reaction energy per formula unit formed -16 kcal/mol; change in volume -15.4 %.

---

Reactions of Tm2O3 with oxides of the alkali metals (±0.07 eV)

element	reaction	reaction energy per formula unit formed (eV)
Li	Li2O + Tm2O3 → 2 LiTmO2	-0.05
Na	Na2O + Tm2O3 → 2 NaTmO2	-0.60
K	K2O + Tm2O3 → 2 KTmO2	-0.75
Rb	Rb2O + Tm2O3 → 2 RbTmO2	-0.67
Cs	Cs2O + Tm2O3 → 2 CsTmO2	-0.36

---

Reactions of YBr3 with bromides of the alkali metals

| element | reaction | reaction energy per formula unit formed (eV) |
| --- | --- | --- |
| Li | 3 LiBr + YBr3 -> Li3YBr6 | 0.06 |
| Na | 3 NaBr + YBr3 -> Na3YBr6 | 0.07 |
| Rb | 3 RbBr + YBr3 -> Rb3YBr6 | 0.38 |
| Cs | 3 CsBr + YBr3 -> Cs3YBr6 | 0.17 |
>>>
The text goes on here.
- Use a small battery-operated vacuum cleaner to suck up any flying gnats. Useful for quickly reducing a large and dense population.
If the ant nest is not in your enclosure, just physically kill and remove any ants in sight. You may use sticky sheets along any paths that they must walk on to stop them from getting in again.
If the ant queen is in your enclosure, just remove her to stop the reproduction. If the infestation is severe, it may be recommended to remove your isopods and restart a fresh enclosure.
Earthworms and Flatworms
Earthworms are great at burrowing through the soil and aerating it. However, they are also known to feed on isopod mancae. You may allow some earthworms to co-exist with your more prolific isopod species.
Flowerpot Fungus
Leucocoprinus sp. may appear from time to time in your enclosure, looking like tiny yellow dusty dots. They don’t harm isopods directly, but they may cause the substrate to compact and harden over time.
They thrive on humidity, so mist less and increase ventilation. Physically remove any flowering mushrooms (they are big and bright yellow), pinch out the spores, and mix up the substrate to stop them from spreading and getting out of control.